Advice and Tips
Practical tips for new board members
Joining a board for the first time? – Here are some tips to get you started for new board members
In an increasing number of companies and corporations, employees are represented on the board of directors. Being a board member is demanding and challenging for both the individual chosen for the job and the company union group.
The system of electing employee board members was made into law early in the 1970s, and employees who have been board members have a great deal of experience – as do company union representatives and others who have followed along with their board’s work from the sidelines. Questions that often arise include: What exactly is a board matter? What can board members do to get a matter put on the meeting agenda? What role does the CEO play on the board? When can the board be ordered to remain silent on a matter? What does it mean when a board member is declared incompetent?
Defining board work
A board has the overall responsibility for managing and leading a company, ensuring a sound business organization and developing plans and budgets.
Board work differs from company to company, and often changes over time depending on the company’s activity and financial situation.
Company laws, including those on share ownership, have often been quite general with respect to board tasks and differences in the background and skills of board members and the CEO. All board matters and their distribution between the board and company management must be specifically adapted to the individual company/corporation. Practically speaking, board members must constantly assess if the board is handling matters that are relevant, at times taking the initiative to bring a matter up to the board themselves.
There are no hard and fast rules about what should be put on a board’s meeting agenda and what should not; rather, the problem is that boards sometimes stagnate in their understanding of what constitutes a board matter more than that the board’s meeting agenda is expanded to include “grey” matters that might or might not belong there.
A board’s rules of procedure should contain rules that state both the type of matters to be brought up before the board and the CEO’s duties in relation to it. While these rules are often written in very general terms, they can’t just set aside legalities, either, for instance in cases where an individual board member demands that a certain matter be brought up at a board meeting.
While all board members have the same rights and obligations, employee-chosen members have in addition a unique task with regard to ensuring the best possible workplace and work environment.
For example: Local unions have responded to companies’ increasing use of hired labor and outsourcing of jobs with arguments that professional communities are eroding due to the loss of important competency. In reality, management’s task to make sure that the company has adequately qualified staff members to meet its challenges. In this particular instance, there’s a disagreement between the administration and local trade unions. Based on the fact that the board has among other things a mandate to ensure the company’s sound organization, it’s reasonable to expect the CEO to bring the board up to date on all company matters through periodic reporting. If this doesn’t happen, a board member can ask the CEO to describe a matter in more detail at a board meeting, after which follow-up actions may be considered. When company union representatives and board members feel the company’s competency and qualifications are being undermined in such a way that the company might exclude itself from an upcoming round of bidding, this matter must be brought up immediately before the board.
At the same time, a company board doesn’t handle the appeal if a trade union loses a case; rather, it makes the overall decisions on matters that are important for the company’s continued growth and success. This means that matters on which the trade unions and administration disagree are excluded from being considered by the board.
Also, an individual board member can demand to have a matter taken up at a board meeting. It’s been shown that it’s sometimes worth the trouble of bringing unusual matters up before the board. Any matter that employee representatives demand that the board consider must be well prepared in advance.
Relaxed crystal structures (calculated, ±0.05 eV per atom)

Li6V3P8O29
Space group Cc (No. 9), 184 atoms in the conventional cell
Cell: a = 16.675 Å, b = 9.560 Å, c = 13.725 Å, β = 91.35 °
Li ×4 at 0.4545 0.2168 0.0620; neighbours 4 O at 1.94–2.04 Å
Li ×4 at 0.3314 0.0094 0.3900; neighbours 4 O at 1.84–2.19 Å
Li ×4 at 0.1582 0.0795 0.0693; neighbours 4 O at 1.89–2.19 Å
Li ×4 at 0.3298 0.5759 0.4446; neighbours 4 O at 1.92–2.06 Å
Li ×4 at 0.0519 0.7250 0.4446; neighbours 4 O at 1.90–2.00 Å
Li ×4 at 0.4841 0.4727 0.0009; neighbours 4 O at 1.96–2.11 Å
V ×4 at 0.2809 0.7312 0.2267; neighbours 6 O at 1.82–1.99 Å
V ×4 at 0.2189 0.7696 0.7619; neighbours 6 O at 1.76–1.98 Å
V ×4 at 0.0006 0.5705 0.2537; neighbours 6 O at 1.76–2.01 Å
P ×4 at 0.4469 0.2309 0.8417; neighbours 4 O at 1.49–1.60 Å
P ×4 at 0.3948 0.3166 0.3414; neighbours 4 O at 1.48–1.58 Å
P ×4 at 0.3323 0.0174 0.1296; neighbours 4 O at 1.48–1.56 Å
P ×4 at 0.3414 0.5659 0.6522; neighbours 4 O at 1.50–1.60 Å
P ×4 at 0.1646 0.0667 0.8484; neighbours 4 O at 1.49–1.58 Å
P ×4 at 0.1051 0.8278 0.1583; neighbours 4 O at 1.49–1.60 Å
P ×4 at 0.1751 0.5212 0.3625; neighbours 4 O at 1.47–1.58 Å
P ×4 at 0.0425 0.7267 0.6633; neighbours 4 O at 1.47–1.57 Å
O ×4 at 0.0036 0.7499 0.5674; neighbours 1 P at 1.47 Å, 1 Li at 1.90 Å
O ×4 at 0.4657 0.2132 0.3410; neighbours 1 P at 1.54 Å, 1 V at 1.91 Å, 1 Li at 2.00 Å
O ×4 at 0.3848 0.3791 0.0655; neighbours 1 P at 1.50 Å, 3 Li at 1.93–2.10 Å
O ×4 at 0.3647 0.2997 0.8304; neighbours 1 P at 1.53 Å, 1 V at 1.99 Å, 1 Li at 2.06 Å
O ×4 at 0.4398 0.0710 0.8289; neighbours 1 P at 1.54 Å, 1 V at 1.99 Å, 1 Li at 2.15 Å
O ×4 at 0.4083 0.0958 0.1686; neighbours 1 P at 1.56 Å, 1 V at 1.93 Å, 1 Li at 2.03 Å
O ×4 at 0.3400 0.1355 0.6674; neighbours 1 P at 1.56 Å, 1 V at 1.82 Å
O ×4 at 0.3191 0.2244 0.3374; neighbours 1 P at 1.54 Å, 1 V at 1.95 Å, 1 Li at 2.19 Å
O ×4 at 0.3279 0.0263 0.0216; neighbours 1 P at 1.48 Å, 1 Li at 1.84 Å
O ×4 at 0.2450 0.1335 0.8236; neighbours 1 P at 1.53 Å, 1 V at 1.96 Å, 1 Li at 2.17 Å
O ×4 at 0.2572 0.0790 0.1767; neighbours 1 P at 1.54 Å, 1 V at 1.98 Å, 1 Li at 2.19 Å
O ×4 at 0.4004 0.5977 0.7434; neighbours 2 P at 1.58–1.60 Å
O ×4 at 0.4014 0.5824 0.9228; neighbours 1 P at 1.48 Å, 2 Li at 1.95–2.02 Å
O ×4 at 0.3288 0.5894 0.1464; neighbours 1 P at 1.50 Å, 1 V at 1.93 Å
O ×4 at 0.1779 0.0898 0.3500; neighbours 1 P at 1.51 Å, 1 V at 1.94 Å
O ×4 at 0.0769 0.0646 0.5868; neighbours 1 P at 1.49 Å, 2 Li at 1.95 Å
O ×4 at 0.2641 0.6440 0.6724; neighbours 1 P at 1.52 Å, 1 V at 1.89 Å
O ×4 at 0.2215 0.5924 0.2799; neighbours 1 P at 1.54 Å, 1 V at 1.82 Å
O ×4 at 0.1901 0.7786 0.1418; neighbours 1 P at 1.52 Å, 1 V at 1.94 Å
O ×4 at 0.1291 0.8764 0.4391; neighbours 1 P at 1.49 Å, 2 Li at 1.89–1.94 Å
O ×4 at 0.1018 0.8970 0.2640; neighbours 2 P at 1.58 Å
O ×4 at 0.1264 0.7861 0.6708; neighbours 1 P at 1.51 Å, 1 V at 1.97 Å, 1 Li at 1.98 Å
O ×4 at 0.1729 0.6379 0.8310; neighbours 1 P at 1.58 Å, 1 V at 1.76 Å
O ×4 at 0.2170 0.4598 0.9573; neighbours 1 P at 1.47 Å, 1 Li at 1.92 Å
O ×4 at 0.0883 0.5720 0.3567; neighbours 1 P at 1.53 Å, 1 Li at 2.00 Å, 1 V at 2.01 Å
O ×4 at 0.0449 0.7065 0.1645; neighbours 1 P at 1.54 Å, 1 V at 1.94 Å, 1 Li at 2.04 Å
O ×4 at 0.4952 0.2899 0.7510; neighbours 2 P at 1.57–1.60 Å
O ×4 at 0.4883 0.2738 0.9339; neighbours 1 P at 1.49 Å, 2 Li at 1.94–2.11 Å
O ×4 at 0.0462 0.5666 0.6893; neighbours 1 P at 1.57 Å, 1 V at 1.76 Å
Volume 546.9 Å³ per formula unit, formation energy -116.50 eV per formula unit

Pr3ErMn6Fe2Co26
Back to the article.
Practically speaking, board members often use other company union representatives as advisors and discussion partners in order to provide “quality assurance” to their board work.
Budgets and accounting are important points on the board’s meeting agenda; these often comprise a large portion of its supervisory responsibilities along with the company’s day-to-day management and general operations. It’s the individual board member’s responsibility to make sure that they have enough knowledge to understand the numbers being presented and ask the necessary questions about these numbers; at times, however, they might have to ask for an explanation of these numbers in order for them to be able to move forward in the discussion of this matter.
The board develops company strategy, draws up plans and budgets and ensures that the company has a sound organization. The CEO and management execute board decisions and periodically report back to the board on company activities, including deviations from plans and budgets, so that the board can make a course correction if necessary. The board supervises the company’s day-to-day management and general operations. For instance, it can demand that the CEO give it a detailed account of certain matters. Individual board members can also make the same demand. When it’s known before a board meeting that the CEO will be asked to make a detailed report on a certain matter, it may be appropriate to inform the CEO and board director about this situation beforehand.
In companies having an employee representative on the board, the board must adopt rules of procedure, which must contain rules on the matters to be considered by the board and the CEO’s duties in relation to the board. Experience has shown that adopting rules of procedure which require plans for restructuring, reorganizing and making significant changes to working conditions and employment should be brought to the board at an early stage.
Board members can take initiative
An individual board member can legally take a number of initiatives to the board for its consideration. They can ask the CEO to report on a specific matter and/or demand that a certain matter be taken up at an in-person meeting (and not for example on the phone).
A board can order any studies it considers necessary for performing its duties; it must order these studies if at least one board member demands that this be done. It can also be useful for a board to start an investigation of company management, for example because the company’s competency level has been negatively affected or it hasn’t followed through on the board’s guidelines or plans. The individual member’s ability to demand a study/investigation is especially relevant for those representing minority shareholders and, not least, for employee representatives who don’t have a majority backing for starting an investigation into company management. It’s been shown that situations sometimes occur where board members representing the company’s majority have access to information that the others don’t have.
Practical board work
In addition to decisions about what’s to be considered by the board and what the CEO’s tasks should be in relation to it, the board’s rules of procedure should contain rules on convening and meeting procedures. The legal system states that the CEO should in consultation with the board director prepare matters to be considered by the board. The law states that a matter is to be prepared and presented so that the board will have a satisfactory basis for considering it. It’s up to the board itself to adopt more detailed rules of procedure regarding its proceedings. The point is to adopt provisions that are considered necessary for ensuring the company’s future growth and success.
Board minutes
Board minutes should be written and contain all necessary information about a board meeting: time, place, participants, proceedings and decisions. When the board’s decision isn’t unanimous, the minutes must show who voted for the decision and who voted against it. Any member not in agreement with a decision can demand that their opinion be recorded in the minutes. The best way to ensure that dissenters express their own beliefs is to put them in writing during the meeting. If someone expects to be in the minority when voting on an important matter, it may be appropriate to make a few alternative drafts of this dissent before the meeting starts. The minutes can be completed and signed when the meeting’s over or sent to the participants afterwards (and signed at the next meeting). If the individual member disagrees with the board director’s meeting minutes – in other words, these minutes don’t reflect what actually took place – they can demand that a note be included in the minutes.
Duty of confidentiality
There are occasionally matters considered by the board to be of such a nature that competitors and other unauthorized persons mustn’t know anything about them. These include plans for new production methods and other trade secrets, plans for buyouts and shutdowns, etc.
+++
# Crystal structure (calculated, from a machine-learned potential, ±0.7 kcal/mol per atom)

Sr3Rh16O32
Space group P-1 (No. 2), 51 atoms in the conventional cell
Cell: a = 8.018 Å, b = 8.574 Å, c = 9.661 Å, α = 66.78 °, β = 72.38 °, γ = 77.45 °
Sr ×1 at 0.0000 0.0000 0.0000
Sr ×2 at 0.6792 0.6804 0.3198
Rh ×2 at 0.9426 0.2195 0.2468
Rh ×2 at 0.8800 0.1996 0.6223
Rh ×2 at 0.3705 0.0492 0.1291
Rh ×2 at 0.8059 0.5292 0.0062
Rh ×2 at 0.5549 0.2805 0.2568
Rh ×2 at 0.3050 0.0292 0.5058
Rh ×2 at 0.6226 0.2967 0.8816
Rh ×2 at 0.8698 0.5459 0.6323
O ×2 at 0.8683 0.1107 0.4723
O ×2 at 0.7548 0.0857 0.2619
O ×2 at 0.6342 0.0479 0.0274
O ×2 at 0.8855 0.2966 0.7788
O ×2 at 0.6208 0.1948 0.7276
O ×2 at 0.8691 0.4454 0.4773
O ×2 at 0.4938 0.1622 0.4905
O ×2 at 0.7450 0.4138 0.2397
O ×2 at 0.3811 0.1380 0.2799
O ×2 at 0.6310 0.3871 0.0314
O ×2 at 0.1126 0.0283 0.2128
O ×2 at 0.9944 0.6646 0.9892
O ×2 at 0.8797 0.6367 0.7810
O ×2 at 0.3639 0.2780 0.9600
O ×2 at 0.8601 0.7748 0.4632
O ×2 at 0.6131 0.5250 0.7143
Volume 578.1 Å³ per formula unit, formation energy -1385 kcal/mol

---

# Crystal structure (±3 kJ/mol per atom)

### Rb3SbBr6
Space group Fm-3m (No. 225), 40 atoms in the conventional cell
Cell: a = 11.798 Å
Rb ×8 at 0.2500 0.2500 0.2500
Rb ×4 at 0.5000 0.0000 0.5000
Sb ×4 at 0.5000 0.0000 0.0000
Br ×24 at 0.7337 0.0000 0.0000
Volume 410.5 Å³ per formula unit, formation energy -1339 kJ/mol
Same arrangement of atoms: K3LaCl6, Rb3ScBr6, K3ScF6, Cs3SbF6


## Relaxed crystal structures (calculated, ±3 kJ/mol per atom)

BaS3
Space group P2_12_12 (No. 18), 16 atoms in the conventional cell
Cell: a = 8.365 Å, b = 9.975 Å, c = 5.028 Å
Ba ×2 at 0.5000 0.5000 0.0121
Ba ×2 at 0.0000 0.5000 0.0247
S ×4 at 0.2450 0.9916 0.4707
S ×4 at 0.1876 0.7895 0.4128
S ×4 at 0.7488 0.7482 0.9832
Volume 104.9 Å³ per formula unit, formation energy -491 kJ/mol

Ba3Sb2S7
Space group C2/c (No. 15), 96 atoms in the conventional cell
Cell: a = 18.251 Å, b = 12.173 Å, c = 13.080 Å, β = 110.09 °
Ba ×8 at 0.5981 0.9961 0.6727
Ba ×8 at 0.1061 0.0012 0.6767
Ba ×8 at 0.6310 0.7449 0.9431
Sb ×8 at 0.2705 0.0287 0.5105
Sb ×8 at 0.4164 0.2783 0.5912
S ×8 at 0.5541 0.7459 0.6806
S ×8 at 0.6425 0.7481 0.6135
S ×8 at 0.7472 0.8968 0.8619
S ×8 at 0.2541 0.1016 0.8651
S ×8 at 0.4145 0.0072 0.5840
S ×8 at 0.9213 0.9805 0.5871
S ×8 at 0.5523 0.2510 0.6274
Volume 341.1 Å³ per formula unit, formation energy -1694 kJ/mol

Ba3SiS5
Space group Pnma (No. 62), 36 atoms in the conventional cell
Cell: a = 11.869 Å, b = 9.431 Å, c = 8.505 Å
Ba ×4 at 0.0225 0.7500 0.3872
Ba ×8 at 0.6818 0.9810 0.5762
Si ×4 at 0.9026 0.7500 0.8062
S ×4 at 0.2658 0.7500 0.1834
S ×4 at 0.4948 0.7500 0.4833
S ×4 at 0.2263 0.7500 0.6504
S ×8 at 0.5550 0.0642 0.1846
Volume 238.0 Å³ per formula unit, formation energy -1788 kJ/mol

BaSm2S4
Space group Pnma (No. 62), 28 atoms in the conventional cell
Cell: a = 12.185 Å, b = 4.110 Å, c = 14.648 Å
Ba ×4 at 0.2544 0.2500 0.8406
Sm ×4 at 0.9229 0.2500 0.3962
Sm ×4 at 0.9253 0.2500 0.8919
S ×4 at 0.7104 0.2500 0.3274
S ×4 at 0.6299 0.2500 0.0212
S ×4 at 0.0175 0.2500 0.7173
S ×4 at 0.9214 0.2500 0.0794
Volume 183.4 Å³ per formula unit, formation energy -1650 kJ/mol

Ba2SnS4
Space group Pna2_1 (No. 33), 56 atoms in the conventional cell
Cell: a = 17.713 Å, b = 7.359 Å, c = 12.555 Å
Ba ×4 at 0.1259 0.7189 0.0002
Ba ×4 at 0.3739 0.6954 0.8792
Ba ×4 at 0.1886 0.6983 0.6133
Ba ×4 at 0.4434 0.7277 0.2635
Sn ×4 at 0.4764 0.7745 0.6098
Sn ×4 at 0.2322 0.7139 0.2710
+++
(end of the data)
Board members have a general duty to maintain the company’s interests in a justifiable manner and not spread information that can harm the company. But even if board members have a duty to treat information given to the board confidentially, this isn’t the same thing as keeping this information to themselves. There is broad agreement that employee representatives can discuss confidential matters with their advisors, for example the board of the local trade union, provided that these people treat the information in a way that doesn’t cause it to leak out. Matters that are subject to the duty of confidentiality are almost always the type of matters that are also covered by the obligation to discuss them, and as a result should be given to the company union representatives as soon as possible. Employers sometimes maintain that board members should take it up with the board director if they want to use advisors. Yet while it may be appropriate to discuss the use of advisors in connection with decisions on duty of confidentiality in the rules of procedure or something similar, it is certainly not in concrete matters. It must be up to the board members themselves to manage their use of advisors. There are several reasons that make other company union representatives relevant advisors for board members, including their extensive knowledge of the company itself. Discussing a matter with experts in the organization is also a possibility.
There is no opportunity in The Companies Act to exclude employee representatives when individual matters -- or certain aspects of these matters --are being considered because the information being discussed is of a sensitive nature.
Union representative and board member at the same time?
Opinion is divided as to whether it’s a good idea for someone to be a board member and head of a company union group (or have some other central union role) at the same time. If they have only one of these roles, it may be easier to deal with matters that have negative consequences for members, for example downsizing. On the other hand, it can be very advantageous to have firsthand knowledge of complicated and important cases, something that very often only board members get through among other things presentations made by experts in a particular field. This kind of information may be difficult to advance in a comprehensive way, including to management, which often has only secondhand knowledge when they’re going to discuss a matter with union representatives. In practice this means that the combination of being both a board member and union representative can in certain complicated and important matters be advantageous. There is also a middle way where the head of the union group is a board member, and one of the other union representatives is responsible for representing important matters on behalf of the company union group. The structure chosen must be determined locally in order to work for a particular company; there’s no one structure that works for every company.
Avoiding conflict of interest
Generally speaking, board members have a right and obligation to take part in all board meetings and handle all matters brought before the board. The Company Act makes exceptions from this rule when a matter has special significance for an individual board member, meaning they have a significant personal or financial interest in the matter. If these conditions are present, they are disqualified or incapacitated from processing and deciding a matter. In other words, incapacity means a ban against participating in processing and deciding a matter because you have a particular connection with it. The same applies if a matter has the same significance for an individual who has a close relationship with a board member. The point of the decision is that the interest must be so strong that it is suitable for acting as a motivation for the member’s standpoint in the matter. Put simply, a board member is not disqualified when the board processes plans that have consequences for groups of employees, not even when the board member belongs to that group, for example separating the part of the business in which the member works or approving central guidelines for wages and personnel policies. However, they will be disqualified when the board must decide if the company should stop cooperating with a company that the member’s partner runs. The extent to which a board member who has gotten strongly involved in a matter as a union representative is disqualified when the board processes the matter must be decided on an individual basis. The board as a whole decides if a member should be disqualified. It is important that employee-chosen board members who might end up waiting out in the corridor during matters where it's important to express employee interests should make sure they have a substitute representative who can jump in and take over as needed.
Board member responsibilities
Board members and members of the corporate assembly may like anyone else be held responsible for paying compensation to the company. For instance, the company can demand that board members compensate it for losses that they have intentionally or negligently caused the company to suffer. Substitute board members can also be held financially responsible for providing compensation for company losses if they’ve taken part as board members in the decisionmaking process that forms the basis for the liability claim. The practical form of loss is property damage. If the company feels it has been subjected to a loss for which the board can be required to compensate it, the board is more or less liable for the entire loss. If the board has acted unanimously, all board members will be liable. However, differences with regard to liability and use of the ‘moderation rule’ (lempingsregelen) can have significance for the scope of the collective liability. There are also questions concerning individual liability and many other factors that must be taken into account during an evaluation of what’s taken place, including whether everyone had the same information and/or real opportunity to have acted differently. It is in this kind of situation one truly sees the value of being a member of a trade union.
Board members who intentionally or negligently violate decisions appearing in The Company Act or in accordance with the law can be punished with fines or, in aggravated circumstances, spending up to one year in prison. Any board member who shows aggravated incomprehension while performing their duties for the company can be punished with fines or, in aggravated circumstances, spending up to one year in prison.
It’s important for a board member to act sensibly and understand what they’re agreeing to at all times. If they don’t see the consequences of a board decision, they must find out what this consequence is before agreeing with their fellow board members. Similarly, they should always speak up if there’s any point they believe might have serious consequences for the company.
Board insurance
Board members may be found liable and have to pay out of their personal wealth. This is why several companies offer board insurance policies to their board members. There are several kinds of insurance policies that can be tailored to the individual company’s needs. A common type of board insurance policy covers liability members bring on themselves through negligence, for example when the board should have understood that the company was heading toward bankruptcy. However, insurance doesn’t cover so-called «accidental loss», which can come about when board members have known that the situation was irresponsible but still took a chance on keeping the company going. Insurance policies must be read very carefully. Regardless, it’s always wise to record any disagreement among board members. Having a board insurance policy gives board members no reason to relax with respect to their need to perform high-quality work at all times.
Board meeting information
It’s been shown many times over that employees appreciate being given information from board meetings. In some companies this is done by the communications department in cooperation with one or more employee representatives. This information may be distributed in the form of a circular newsletter, as a poster on an information board or as a post on the company’s intranet.
The employee-chosen board members might also need to inform other employees themselves about board happenings in addition to the matters and standpoints being discussed by board members.
Board work and company union representatives
According to The Basic Agreement, whenever a CEO presents information to a board, this is no replacement for the employer’s duty to discuss this information with company union representatives as well. The company’s responsible for informing and discussing any matter with union representatives that may be significant for working conditions and employment. The union representatives’ rights and obligations vary somewhat in different agreements; the system requires that discussion take place at as soon as possible before any decisions are made, as these representatives need time to form an opinion that will be a part of the overall decisionmaking process. When the board processes matters of significance for employees, for instance a restructuring that can have consequences for employment, yet discussing the matter with union representatives in advance is once again “forgotten”, it may be appropriate for employee-chosen board members to ask that the matter be postponed so that more discussion can take place. An alternative to this proposal can be that the union representatives request discussions before the board meeting if it’s known that a certain important matter will appear on the meeting agenda. In a company in which several trade unions are operating, it can be appropriate to collectively discuss the plan in accordance with collective bargaining agreements.